**Input**
+++
Crystal structures (computed, machine-learned potential, ±1.2 kcal/mol per atom)

### YbSi3
Space group I4/mmm (No. 139), 32 atoms in the conventional cell
Cell: a = 7.123 Å, c = 10.712 Å
Yb ×4 at 0.0000 0.0000 0.8299
Yb ×4 at 0.5000 0.0000 0.7500
Si ×16 at 0.3150 0.3150 0.8865
Si ×8 at 0.5000 0.8293 0.5000
Volume 67.9 Å³ per formula unit, formation energy −22 kcal/mol

---

### ZnSi3
Space group C2 (No. 5), 8 atoms in the conventional cell
Cell: a = 5.042 Å, b = 6.255 Å, c = 5.013 Å, β = 110.64 °
Zn ×2 at 0.0000 0.8169 0.5000
Si ×4 at 0.7048 0.9645 0.7283
Si ×2 at 0.5000 0.7543 0.0000
Volume 74.0 Å³ per formula unit, formation energy 25 kcal/mol

---

### Zr6Zn23Si
Space group Fm-3m (No. 225), 120 atoms in the conventional cell
Cell: a = 12.332 Å
Zr ×24 at 0.2896 0.0000 0.0000
Zn ×32 at 0.6233 0.1233 0.6233
Zn ×24 at 0.5000 0.2500 0.7500
Zn ×32 at 0.3351 0.3351 0.3351
Zn ×4 at 0.0000 0.0000 0.0000
Si ×4 at 0.5000 0.5000 0.5000
Volume 468.8 Å³ per formula unit, formation energy −209 kcal/mol

---

### Zr3Si2
Space group P4/mbm (No. 127), 10 atoms in the conventional cell
Cell: a = 7.066 Å, c = 3.685 Å
Zr ×4 at 0.6737 0.1737 0.5000
Zr ×2 at 0.5000 0.5000 0.0000
Si ×4 at 0.1227 0.6227 0.0000
Volume 92.0 Å³ per formula unit, formation energy −107 kcal/mol

---

### Zr5Si4
Space group P4_12_12 (No. 92), 36 atoms in the conventional cell
Cell: a = 7.102 Å, c = 12.976 Å
Zr ×8 at 0.3540 0.5009 0.3767
Zr ×8 at 0.9986 0.6511 0.0348
Zr ×4 at 0.6751 0.6751 0.5000
Si ×8 at 0.0499 0.6992 0.4375
Si ×8 at 0.8537 0.7945 0.8229
Volume 163.6 Å³ per formula unit, formation energy −197 kcal/mol

---

### Zr5Si3
Space group Pm (No. 6), 8 atoms in the conventional cell
Cell: a = 6.438 Å, b = 3.696 Å, c = 7.057 Å, β = 91.91 °
Zr ×1 at 0.2968 0.0000 0.1647
Zr ×1 at 0.6869 0.0000 0.8559
Zr ×1 at 0.8372 0.0000 0.2907
Zr ×1 at 0.1489 0.0000 0.6708
Zr ×1 at 0.5387 0.5000 0.5150
Si ×1 at 0.1281 0.5000 0.3947
Si ×1 at 0.3695 0.5000 0.8683
Si ×1 at 0.6039 0.5000 0.1299
Volume 167.8 Å³ per formula unit, formation energy −78 kcal/mol


# Crystal structures (calculated, ±0.05 eV/atom)

Cr3N4
Space group P6_3/m (No. 176), 14 atoms in the conventional cell
Cell: a = 7.992 Å, c = 3.132 Å
Cr ×6 at 0.8227 0.2255 0.2500; neighbours 4 N at 1.82–1.85 Å
N ×2 at 0.6667 0.3333 0.2500; neighbours 3 Cr at 1.84 Å
N ×6 at 0.6679 0.9640 0.2500; neighbours 3 Cr at 1.82–1.85 Å
Volume 86.6 Å³ per formula unit, formation energy -0.076 eV/atom

CrN2
Space group Pnnm (No. 58), 6 atoms in the conventional cell
Cell: a = 3.875 Å, b = 4.798 Å, c = 2.786 Å
Cr ×2 at 0.0000 0.0000 0.5000; neighbours 6 N at 2.03 Å
N ×4 at 0.1330 0.5903 0.5000; neighbours 1 N at 1.35 Å, 3 Cr at 2.03 Å
Volume 25.9 Å³ per formula unit, formation energy 0.017 eV/atom

CrN2
Space group P1 (No. 1), 72 atoms in the conventional cell
Cell: a = 5.255 Å, b = 7.897 Å, c = 26.482 Å, α = 88.13 °, β = 86.95 °, γ = 79.67 °
Cr: neighbours 4 to 5 N at 1.64–2.28 Å, 0 to 1 Cr at 2.52–2.60 Å
N: neighbours 0 to 1 N at 1.10–1.27 Å, 0 to 4 Cr at 1.64–2.28 Å
Volume 45.0 Å³ per formula unit, formation energy 0.283 eV/atom

Cr3N4
Space group P6_3/m (No. 176), 42 atoms in the conventional cell
Cell: a = 8.459 Å, c = 8.712 Å
Cr ×6 at 0.2878 0.3392 0.7500; neighbours 4 N at 1.80–1.86 Å
Cr ×12 at 0.3148 0.3466 0.3997; neighbours 4 N at 1.83–1.87 Å, 1 Cr at 2.61 Å
N ×6 at 0.5318 0.4899 0.7500; neighbours 3 Cr at 1.80–1.87 Å
N ×12 at 0.2094 0.3902 0.9327; neighbours 3 Cr at 1.83–1.86 Å
N ×6 at 0.1385 0.2419 0.2500; neighbours 3 Cr at 1.83 Å
+++

**To do**
Write out the line further up that has "0.5000 0.7543".

**Result**
Si ×2 at 0.5000 0.7543 0.0000